Unapplied Payments

Unapplied Payments

Unapplied Payments allows an agency to manage Payer Unapplied Payments created through the Remittance Process. This Fiscal Overview function was introduced in EchoVantage v3.15 with improvements released in v3.21. Client Unapplied Payments posted in the Clients > Account tab are still managed in the Client Payments main menu option; these are not included in the Fiscal Overview > Unapplied Payments function.

Payer Unapplied Payments are created during an Unprocessed Remittances > Process Transactions job when:

  • There are duplicate or negative Payments by a Payer on an open or closed (Done) charge.
  • The total of Payments is higher than the Charge amount.
  • A Payer pre-pays for Services that have not yet been rendered.*

*Note that a pre-payment is an unapplied payment that is NOT available to manage in the Unapplied Payments function in Fiscal Overview until a Client and Charge is applied.

When a Process Transactions job is run, the History tab displays the total number of Remittances and Unapplied Payments created by the job and the number of Errors the job contains. 

Process Transactions History Details

When the job is finalized, the Unapplied Payments are available to view in Fiscal Overview > Unapplied Payments.

Unapplied Payments Function

Like other Fiscal Overview functions

  • Clicking on the blue Unapplied Payments opens the home screen.
  • The total is displayed just to the right of the function, in green or red depending on the threshold setting.
  • The target threshold can be adjusted by double-clicking the blue number beneath the bar graph.
    • Green means the balance is less than or equal to the threshold.
    • Red means the balance is greater than the threshold.
  • The total displayed can be drilled down to a specific date range, payer, or combination of both using the Filters to the far right.

Clicking on Unapplied Payments opens the Unapplied Payments home screen.

Unapplied Payments Home (v3.21)

1. Filters are available to refine the number of Unapplied Payment displayed which is especially helpful when there are a large number of payments or multiple staff evaluating the validity of the payments. The filters have an AND relationship between them so only results that satisfy all of the filter requirements display.

  • Transaction Start Date and Transaction End Date - Use to restrict the results to a specific date range based on the transaction date of the Remittance that generated the overpayment.
  • Payer -  Use to restrict the results displayed to only Unapplied Payments made by a Specific Payer.
  • Batch ID - If a Batch ID field is populated during Remittance entry, it can be used as an Unapplied Payments filter.
  • Client - Unapplied Payments can be displayed for a specific Client.
  • Show - This filter works in conjunction with the flag icon on the results card.
    • The default is ALL which displays both flagged and unflagged results
    • Flagged will only display those results where the flag icon has been enabled (flag is blue). 
    • Unflagged will only display those results where the flag icon is disabled (flag is grey).

2. Unapplied Payments are grouped into one of the following Types with the count of the number of records displayed in parentheses.

    • The sum of new payments on a charge is less than the balance of the original charge.
    • Frequently these are the result of a Reversal of Prior Payment Transaction Type in Remittance jobs
    • The header is light red on the displayed results card.
    • The sum of new payments is more than the balance of the original charge.
    • Takebacks, if posted with a positive Payment, display in this Type.
    • The header is light green on the displayed results card.
    • The sum of new payments is the same as the original charge.
    • This Type only has the option to Mark as Done.
    • The header is white on the displayed results card.

3. There are three actions that affect the currently displayed results.

Unapplied Payment Icons

The descriptions below follow the order of the images from left to right. 

  • Click on the filter icon (4 lines) to change the sort order of the results displayed.
  • Select Expand All (arrows pointed away from each other) to show the Past Transactions details of each result.
  • Select Collapse All (arrows pointed toward each other) to return the card display to just the unapplied payment transaction detail. The image shows all cards collapsed.

4. The results card header (red, green, or white background) contains important identifying information for the Unapplied Payment.

  • (a) - Client Code, Client Name, Service Definition, Billing Code with modifiers (if any), and Payer are displayed in the upper left
  • (b) - Select the Flag icon to enable or disable flagging of the results for use with the Show filter to the left
  • (c) - Select the MARK AS DONE button to mark the payment as done in the database without taking any further action. This also removes the payment from the Unapplied Payments screen.
  • (d) - Select the blue View Claim to open the Claim Details for the charge associated with the Unapplied Payment.
  • (e) - A warning message displays on any Unapplied Payment if the Service associated with the payment is currently in a job (i.e., batched status). 
  • (f) - The white area of the card shows the Unapplied Payment information: Date, Amount, and Reason. 
  • (g) - Select the single arrow to expand or collapse the Past Transactions detail for the Service associated with the payment. This is an abbreviated version of the Claim Details information.
  • (h) -  Use the checkbox to select (deselect) the individual card for inclusion (exclusion) from an Action. 

5. Bulk record selection and selected records messages.

  • Use this checkbox which is not associated with an individual payment to select all or deselect all records of a particular type (Takebacks, Overpayments, Other) on the current page.
  • Note that when an individual record is selected, a minus "-" appears in the box and the message indicates how many records are selected from the current page record count. 
  • Clicking in this checkbox when the minus is present clears all individual selections returning it to the No items selected state.
  • The message to the right updates as selections are made. 
    • No items selected - when no checkboxes are selected.
    • __ of __ selected - appears when all the records for the type or some records from the current page are selected.
    • If a type has multiple pages of records, a SELECT ALL RESULTS button appears when all records on a current page are selected.
    • When all results are selected, the button changes to CLEAR SELECTION. Clear returns to the No items selected state.
    • Individual records may be selected or deselected at any time to refine the group to include in the Action selected.
No items selected
All Records, Single Page of Results
Single Record Selected
Select All Results Button
Clear Selection Button
  • Note that the record selections persist even when moving from type to type but the Action only applies to the type in focus.

6. Unapplied Payments Bulk Actions - Use the drop-down list to select an action to perform on the selected items for a specific type. These actions are specific to the type of Unapplied Payment. Once an Action is selected, the Apply button is enabled. Keep in mind, that the Action is only applied to selected items of a single type.

  • Takebacks - have a single option to Apply Payment Reversal. When selected,
    • The Reversal of the Prior Payment amount is applied.
    • The corrected payment is applied.
    • Balance Zeroing Credit is applied to close the charge to the current Payer.
    • A Waterfall transaction is created to balance bill the next Payer, if applicable.
  • Overpayments - has two Action options: Increase Charge to Payment Amount and Mark as Refunded
    • When the Increase Charge to Payment Action is applied,
      • The full payment amount is applied.
      • Charge Increasing Credit is created to accommodate the additional amount received.
      • In the case of a Takeback (reversal or prior payment), the takeback is applied first.
    • When the Mark as Refunded Action is applied
      • Selected items are cleared from the Overpayments tab of the Unapplied Payments tab.
      • The Unapplied Payment is marked as Refund in the Claim Details.
      • The Refund is picked up in the Refunds report and easy to identify in the GL Audit Report.
  • Other - there are no Actions for Other type Unapplied Payments at this time.

Unapplied Payment Examples

Applying a Takeback

In this example, an ADP service was provided on 02/01/2021 and billed in the amount of $100.00. The Payer remitted the full payment amount of $100.00 on 02/08/2021The Claim Details screen for this activity is shown below.

Initial Claim Before Takeback and Overpayment

On 02/09/2021 the Payer determined the amount paid was in error and a Takeback of $100.00 is posted in Remittance Entry as a Reversal of Prior Payment. Note that the reversal is posted to a charge with a (DONE) status so it becomes an Unapplied Payment.

Reversal of Prior Payment (v2)

The correct payment amount of $85.00 is sent in a subsequent, 835, and posts on 02/10/2021. Again, this Remittance is posted to a Charge with a (DONE) status and becomes an Unapplied Payment.

Corrected Payer Payment (v2)

The Unprocessed Remittances > Process Transactions job is the action that creates the Unapplied Payments.

Takeback Process Transactions Job (v2)

After the Process Transactions job is finalized for both payments, the Reversal of Prior Payment and corrected payment show in the Takebacks section.

Takeback Example (v2)

Clicking on the blue View Claim button displays the Claim Details before applying the Unapplied Payments. Note that the Unapplied Payments are listed at the top with a light purple background.

Claim Detail Before Applying Takeback (v2)

The decision is made to process this Takeback. The card's checkbox is selected and the Apply Payment Reversal Action is selected.

Apply Payment Reversal

When the APPLY button is selected, the application applies the Takeback, creates any needed zeroing entries, processes the transactions to create new charges if needed, and removes the now applied payment from the Takeback tab of the Unapplied Payments screen.

Claim Details After Takeback is Applied (v2)

In the example, the application:

  1. Applies the Reversal of Prior Payment of $100.00.
  2. Applies the corrected payment of $85.00.
  3. Creates a Balance Zeroing Credit of $15.00 to close the charge to the current Payer (TE).
  4. Creates a Waterfall transaction to balance bill the next Payer (NHMDCD).
    • Note that the Charge Status is PRECHARGE.
    • Waterfall: Apply Unapplied Payments job is created in the Unprocessed Services > Create Charges > History screen.
Takeback Waterfall Job (v2)

When the Waterfall job is Finalized and the Unbilled Charges > Create Bills function for NHMDCD is processed, the charge Status changes to OUTGOING.

Takeback Waterfall Job Processed

Applying an Overpayment - Increase Charge to Payment Amount Action

In this example, an ADP Service was provided on 2/3/2021 and billed in the amount of $100.00. The Payer (TE) remitted $150.00, $50.00 more than the billed amount, on 02/08/2021When this remittance is processed in Fiscal Overview, an Unapplied Payment is created as shown below.

Overpayment Created (v2)

The Claim Details screen for this activity is shown below.

Claim Detail Before Applying Overpayment (v2)

The Unapplied Payment now displays in the OVERPAYMENTS tab.

Unapplied Overpayment (v2)

The decision is made to process this Overpayment. The card's checkbox is selected and the Increase Charge To Payment Amount Action is selected.

Select Overpayment to Apply (v2)

When the APPLY button is selected, the application applies the Overpayment, creates all necessary transactions to complete the processing, and the Overpayment is no longer displayed on the Unapplied Payments > Overpayments tab.

Claim Details After Overpayment Applied (v2)

In the example, the application:

  1. Applies the Overpayment of $50.00.
  2. Creates a Charge Increasing Credit of $50.00 to accommodate the new rate.

The Charge has a zero balance and is marked Done.

Applying an Overpayment - Mark as Refunded Action

To refund an Overpayment, select the card's checkbox and choose the Mark as Refunded option in the Action checkbox.

Mark Overpayment as Refunded (v2)

Next comes calculated results. The text continues afterwards.
## K2LiNbO4 polymorphs (calculated, from a machine-learned potential, ±7 meV/atom)

1) P2_1/c, 128.9 Å³ per formula unit, energy above the lowest 0 meV/atom
   K: 6 to 7 O at 2.54–3.21 Å
   Li: 4 O at 1.92–2.18 Å
   Nb: 4 O at 1.84–1.87 Å
   O: 1 Nb at 1.84–1.87 Å, 1 Li at 1.92–2.18 Å, 3 to 4 K at 2.54–3.21 Å
2) P1, 132.7 Å³ per formula unit, energy above the lowest 66 meV/atom
   K: 6 to 8 O at 2.54–3.51 Å
   Li: 4 O at 1.84–2.37 Å
   Nb: 4 O at 1.80–1.91 Å
   O: 1 Nb at 1.80–1.91 Å, 2 to 4 K at 2.54–3.51 Å, 0 to 2 Li at 1.84–2.37 Å

---

## K2LiNd4Nb2O12 polymorphs

1) P1, 310.6 Å³ per formula unit, energy above the lowest 81 meV/atom; a = 5.757 Å, b = 6.764 Å, c = 8.871 Å, α = 105.2 °, β = 93.6 °, γ = 109.2 °
   K: 8 to 9 O at 2.63–3.50 Å
   Li: 3 O at 1.79–1.93 Å
   Nd: 6 to 8 O at 2.23–3.10 Å
   Nb: 5 O at 1.83–2.15 Å
   O: 0 to 1 Nb at 1.83–2.15 Å, 1 to 4 Nd at 2.23–3.10 Å, 0 to 3 K at 2.63–3.50 Å, 0 to 1 Li at 1.79–1.93 Å

2) P1, 300.3 Å³ per formula unit, energy above the lowest 0 meV/atom; a = 5.697 Å, b = 6.875 Å, c = 8.673 Å, α = 102.6 °, β = 90.0 °, γ = 114.5 °
   K: 7 to 9 O at 2.64–3.50 Å
   Li: 6 O at 1.92–2.23 Å
   Nd: 7 to 8 O at 2.28–2.64 Å
   Nb: 5 O at 1.84–2.06 Å
   O: 0 to 1 Nb at 1.84–2.06 Å, 1 to 4 Nd at 2.28–2.64 Å, 0 to 3 K at 2.64–3.50 Å, 0 to 1 Li at 1.92–2.23 Å

3) Cm, 298.3 Å³ per formula unit, energy above the lowest 56 meV/atom; a = 12.484 Å, b = 5.672 Å, c = 8.720 Å, β = 104.9 °
   K: 9 O at 2.56–3.49 Å
   Li: 4 O at 2.06–2.07 Å
   Nd: 7 to 8 O at 2.32–2.68 Å
   Nb: 5 O at 1.82–2.03 Å
   O: 0 to 1 Nb at 1.82–2.03 Å, 1 to 4 Nd at 2.32–2.68 Å, 0 to 3 K at 2.56–3.49 Å, 0 to 1 Li at 2.06–2.07 Å

4) Cm, 299.0 Å³ per formula unit, energy above the lowest 51 meV/atom; a = 12.657 Å, b = 5.658 Å, c = 8.549 Å, β = 102.4 °
   K: 9 O at 2.51–3.28 Å
   Li: 3 O at 1.91 Å
   Nd: 7 to 8 O at 2.25–2.76 Å
   Nb: 5 O at 1.86–2.02 Å
   O: 0 to 1 Nb at 1.86–2.02 Å, 1 to 4 Nd at 2.25–2.76 Å, 0 to 3 K at 2.51–3.28 Å, 0 to 1 Li at 1.91 Å

5) P1, 302.2 Å³ per formula unit, energy above the lowest 49 meV/atom; a = 5.734 Å, b = 6.942 Å, c = 8.619 Å, α = 103.9 °, β = 90.2 °, γ = 114.0 °
   K: 7 to 9 O at 2.51–3.46 Å
   Li: 3 O at 1.78–1.82 Å
   Nd: 7 to 8 O at 2.27–2.93 Å
   Nb: 5 O at 1.86–2.13 Å
   O: 0 to 1 Nb at 1.86–2.13 Å, 1 to 4 Nd at 2.27–2.93 Å, 0 to 3 K at 2.51–3.46 Å, 0 to 1 Li at 1.78–1.82 Å

6) Cm, 300.3 Å³ per formula unit, energy above the lowest 0 meV/atom; a = 12.516 Å, b = 5.697 Å, c = 8.674 Å, β = 103.8 °
   K: 7 to 9 O at 2.64–3.49 Å
   Li: 6 O at 1.92–2.21 Å
   Nd: 7 to 8 O at 2.29–2.64 Å
   Nb: 5 O at 1.84–2.06 Å
   O: 0 to 1 Nb at 1.84–2.06 Å, 1 to 4 Nd at 2.29–2.64 Å, 0 to 1 Li at 1.92–2.21 Å, 0 to 3 K at 2.64–3.49 Å

---

## K2MgCo2O4 polymorphs

a) Cm, 127.9 Å³ per formula unit, energy above the lowest 28 meV/atom; a = 10.961 Å, b = 3.240 Å, c = 8.512 Å, β = 122.2 °
   K: 7 O at 2.67–3.21 Å
   Mg: 4 O at 1.90–2.08 Å
   Co: 4 O at 1.88–2.12 Å
   O: 2 Co at 1.88–2.12 Å, 0 to 2 Mg at 1.90–2.08 Å, 2 to 5 K at 2.67–3.21 Å

b) P-4m2, 114.2 Å³ per formula unit, energy above the lowest 280 meV/atom; a = 3.815 Å, c = 7.847 Å
   K: 9 O at 2.78–2.92 Å
   Mg: 4 O at 2.16 Å
   Co: 5 O at 2.06–2.11 Å
   O: 1 to 4 Co at 2.06–2.11 Å, 4 to 5 K at 2.78–2.92 Å, 0 to 2 Mg at 2.16 Å

c) Cm, 139.0 Å³ per formula unit, energy above the lowest 66 meV/atom; a = 10.688 Å, b = 3.440 Å, c = 7.655 Å, β = 99.0 °
   K: 6 to 7 O at 2.61–3.27 Å
   Mg: 4 O at 1.91–2.07 Å
   Co: 3 to 4 O at 1.76–2.10 Å

When the blue APPLY button is selected, the Overpayment is cleared from the Unapplied Payments screen and the Claim Details reason for the Unapplied Payment is updated to Refund.

Claim Details Before Refund
Claim Details After Refund

Use the new Refunds Fiscal Report to track Overpayments marked as refunded. Use Service Start Date, Service End Date, Client, and Payer to refine the results.

Refunds Report
Mon, 02/28/2022 - 17:10